Sunday 30 November 2014


Yesterday, Jeshua was throwing tantrum again. It was bad. He didn't want to bath.

I tried to bath him though. When he came out of the shower room, he expressed his unhappiness with me. He was angry. I mean... he's just 23 months toddler!

Deep in my heart, I was sad. I realised how much more God the Father feels when His children are angry or upset with Him. They have misinterpreted His heart of love.

God the Father is not mad at us. He is mad about us.

Friday 28 November 2014

How Fast/Far?

Today, we brought Jeshua out to buy dinner nearby. Wifey held his left hand while I held his right. Instead of walking forward consistently, my little boy walked a few steps, stopped and looked at the ground cheekily. These happened a couple of times. As such, I couldn't walk at the speed that I would like him to walk. I, too, couldn't move forward as I had to slow down to match his pace (or pauses).

I realised at that moment that God the Father would have desired that we move together with Him at the pace which His kingdom would keep advancing AND that we would reach our destiny according to His plan. He couldn't take us as fast/far as He would like to if we keep pausing to do what we want. He would match our pace, yet hoping that we would move with His.

How fast/far we want to move in the kingdom and into our destiny depends on our willingness to move in step with Him and not allow ourselves to be distracted.

Tantrum & Tantrum

Jeshua's personality is different from an average toddler's personality. He has shown himself to be very shrewd, at the same time, strong-headed. It is interesting that God gives us a child with unique personality so that we cannot copy parenting skills from others. Neither can we simply follow a parenting book or parenting tips.

I believe that God gives everyone a unique child so that we have to depend on Him and grow in intimacy out of the time of seeking Him for parenting our own child.

Jeshua has been throwing a lot of tantrums in these few days. Last night, he refused to sleep and kept crying loudly to demand that we bring him out into the living room to play. I went out to take the disciplining rod and told him, "It's time to sleep or you will get disciplined." In fact, I raised my voice at him. Yes, he obeyed and went to sleep.

Nevertheless, I felt in my spirit that this isn't the right approach to father him. If I had to raise my voice at him so that he would obey, if I had to use the rod so that he would obey, then he is not obeying because he trusts me, he is obeying out of fear --- fear of punishment.

This morning, I was sitting in my study room spending time with God and reflecting about it. God the Father won't raise His voice or punish us (create fear) when we are throwing tantrum. He simply allows us to throw tantrum.

I asked Him how we should then parent Jeshua and I heard Him say the following:

"Jeshua is frustrated and throwing tantrum because he is not getting what he wants. It is a growth process where he is learning to find his identity. You can do these:

1) Call out his identity instead of focusing on his bad behaviour

2) Don't create the fear of punishment

3) The disciplining rod is used for correction - to correct him from what is wrong so that he will do what is right. It is not to be used for his tantrum

4) Use the rod when he is in danger
- such as playing with the pocket socket, wanting to cross the road by himself without any assistance, etc.

5) When he throws tantrum, don't react to it. Let him throw his tantrum until he cools down. When he has cooled down, talk to him (reasons) and hug him to show that you still love him.

Teach me, O Lord, that I may know how to train him in righteousness.

Monday 24 November 2014

What's Important

We went to Ningxia night market after staying almost the whole day in hotel. Decided to take a cab there as it is near our hotel but it's not as convenient if we were to go by train. 

Guess which cab driver I ended up with? Yes. The one whom I prayed for this afternoon! I didn't recognise him but he remembered that I prayed for his neck. He was very helpful throughout the way.

Within an hour or so, we were on our way back to hotel. Why? Jeshua was throwing tantrum when he couldn't get what he wanted.

I was thinking that if we were to discipline him in public just because we wanted to try out different snacks at the night market, it wouldn't be right. That would be discipling him for his good, but also because of our own convenience.

We packed a few snacks and headed back, before I disciplined him in the hotel room.

I am reminded that God the Father doesn't discipline us for His own convenience. He always disciplines us for our good.

Well-Being, Not Well-Doing

Jeshua had diarrhoea for the first two days of our trip to Taipei. On the third day, he was down with bad hives all over his face, arms, legs and body. It was likely a food allergy.

We had to cancel our itinerary plans for four days (out of seven days) as he was unwell.

I realised that I had to lay down whatever desires I had pertaining to this Taipei trip for him. I also couldn't bring him to various places that I would like him to go. All for his well-being. It dawned on me that he is the only precious son I have and he deserves to be placed as priority over the trip.

Though God the Father would like us to 'go with Him' (partner with Him) to release His kingdom and do His works, He is more concerned over our well-being than what He wants us to do.

God's heart is always FOR us.

Sunday 23 November 2014

Consciousness Of Righteousness

Romans 7:5 (AMP) - When we were living in the flesh (mere physical lives), the sinful passions that were awakened and aroused up by [what] the Law [makes sin] were constantly operating in our natural powers (in our bodily organs, in the sensitive appetites and wills of the flesh), so that we bore fruit for death.

Was reading Romans 7 this morning and it dawned on me that I should father Jeshua according to this: what would lead him to be conscious of righteousness.

Sin's power is aroused by "what the Law makes sin." In other words, it is empowered by knowing what is wrong. The more I tell Jeshua, "Do not do this... Do not do that...", the more he will be inclined to do so. It is not going to train him in righteousness in the long haul. He would not be empowered to do what is right.

What we are conscious of, we do. If we are conscious of what is wrong, we will do what is wrong.

If I train Jeshua to be conscious of what is right, he will be empowered to do so as he sets his focus on what is right.

This means that if he is going to touch the power socket, instead of saying "Jeshua, don't touch or you will be hurt" (it will cause him to be even more curious about power socket), I'll say, "Jeshua, touch this stuff (direct him to another item), enjoy it as it is safe."

Electron affinities of radicals, calculated (gas phase, 298.15 K, machine-learned potential, ±0.02 eV):

radical: anion | electron affinity (eV)
CC(C#N)CCC[NH]: CC(C#N)CCC[NH-] | 1.196
C[C](C#N)CCCN: C[C-](C#N)CCCN | 1.313
C[C](C#N)CCF: C[C-](C#N)CCF | 1.466
C[C](C#N)CCS: C[C-](C#N)CCS | 1.466
C[C](C#N)CCCO: C[C-](C#N)CCCO | 1.554
CC(C#N)CCC[O]: CC(C#N)CCC[O-] | 2.360
CC(C#N)CC[S]: CC(C#N)CC[S-] | 2.511


**Computed electron affinities of radicals (isolated molecules, 298.15 K, machine-learned potential, ±2 kJ/mol)**

radical	anion	electron affinity (kJ/mol)
C[CH]C(=O)OCC(F)(F)F	C[CH-]C(=O)OCC(F)(F)F	187.4


A distorted molecule: calculated positions (Å) and forces (kcal/mol/Å, ±0.2); atoms in the order of the SMILES, hydrogens last

## C[S@@](=O)[C@@H](Cl)C[Si](C)(C)C

Energy above the relaxed shape: 7.2 kcal/mol

atom x y z Fx Fy Fz
C1 -3.303 -0.283 -2.295 -33.6 6.6 -1.5
S2 -1.691 -1.004 -2.346 34.8 16.1 -36.9
O3 -0.889 -0.218 -3.394 -28.0 -23.3 36.3
C4 -1.108 -0.396 -0.713 3.9 17.0 -23.3
Cl5 -2.009 -1.245 0.497 -10.9 -13.2 19.8
C6 0.374 -0.584 -0.615 20.4 -17.4 -10.4
Si7 1.203 0.157 0.924 -1.0 -18.2 0.2
C8 1.058 -1.017 2.397 1.7 15.1 0.1
C9 2.995 0.400 0.512 14.4 -42.5 61.3
C10 0.376 1.774 1.281 7.0 19.0 8.0
H11 -3.831 -0.519 -3.239 10.3 -1.0 11.2
H12 -3.900 -0.673 -1.446 10.9 1.6 -11.1
H13 -3.249 0.805 -2.220 5.7 -1.8 0.4
H14 -1.395 0.650 -0.671 0.0 4.2 0.3
H15 0.580 -1.685 -0.696 -0.1 19.2 3.0
H16 0.863 -0.116 -1.509 -12.5 -6.4 13.1
H17 1.415 -2.017 2.148 0.4 1.5 0.9
H18 0.006 -1.084 2.691 5.0 -1.5 2.9
H19 1.658 -0.615 3.241 -8.9 -7.2 -8.9
H20 3.548 0.795 1.402 -10.8 -5.0 -14.4
H21 3.132 1.056 -0.258 9.0 41.4 -49.4
H22 3.506 -0.551 0.257 -8.9 9.4 1.3
H23 0.879 2.269 2.134 -5.9 -5.3 -7.3
H24 -0.668 1.645 1.552 -3.2 -0.8 1.3
H25 0.421 2.491 0.447 0.3 -7.3 3.0
(end of the data)

Instead of saying, "Jeshua, don't play with your food", I'll say, "Jeshua, the food is meant for you to eat."

Interesting how we deviate from the Scriptures so much because we based our parenting skills from our own experiences - how our parents parented us.

Tuesday 18 November 2014

Whose Strength

Just a few weeks ago, we went to Plaza Singapura to buy a family luggage as we didn't have a proper one. Since there was a promotion, we reckoned that it would be wise to get one as we would be going for a vacation.

When you buy something new, you would want to check the condition of the item to see if there's anything faulty.

The salesman showed us how to check a new luggage in the fastest way. First, he spun the luggage to check the four mini-wheels under the luggage. Then, he pulled up the handle before doing various other checks.

Throughout the demonstration, Jeshua was paying full attention, observing what the salesman was doing. After we made the purchase and was heading home, he wanted to get his hands on the new luggage. Guess what? He wanted to spin the luggage like what the salesman did.

However, as he was only 21 months old, he didn't have enough strength to make it spin properly. As his Papa, I wanted to help him. I knew that he wouldn't be able to do it by his own strength. So as he pushed the bottom part of the luggage with both his hands, I pushed from the top. As a result, the luggage spun beautifully. He must have thought that he was the one doing it. The truth is, I was the one supplying the strength.

I am reminded that God the Father always supplies strength when we don't have the strength. Sometimes, like my son Jeshua, we don't even recognise that He's the One supplying us with the strength, especially when it seems that we are able to cope with various situations and handle different tasks and circumstances on hand.

Father, help me to have an attitude of thanksgiving when everything seems to be going well. I know that You are the One supplying me with the strength. I want to recognise it. And when I don't have the strength, I know that I can draw from Your divine strength. Amen.

Sunday 9 November 2014

God Sees

Recently, whenever I asked Jeshua to drink water (he doesn't like), he would act as though he's drinking, but I could see that he was not sipping from his water bottle at all!

I told him, "Papa can see. You are not drinking." And he would take a few sips. I wanted him to drink so that he stays healthy.

He's only 22 months old and he already knows how to act. I don't know if I should laugh or faint. But it reminds me that God the Father can see everything that we do and say. We don't need to try to hide things from Him. Neither can we think that He doesn't know. He knows all things.

Yet He is not trying to find fault with us. He wants to show us what is right and for our good.

The Cross is not the revelation of our sin. It is the revelation of our identity and righteousness.

Long suffering

Last few days, Jeshua has been throwing tantrum. When he was told not to do certain things, he threw tantrum and started throwing stuff on the floor. As a result, he was disciplined by me a few times.

I'm always pleased with him, no matter what he does. But I'm not always pleased with his behaviour. The former has to do with his identity as my son while the latter, behaviour. These two are separated.

For one or two times, his tantrum got me a little frustrated. That's when I knew that I did not discipline him with 100% pure motive from my heart. The major part was to train him in the ways of the Lord, but there was a minor part which was caused by frustration.

I realise how long suffering God the Father is. A lot of times, we throw tantrum before Him. But He's always patient with us. Never once did He show His frustration. He is always GOOD in training us.

Help me, Lord, to be patient like You in training Jeshua.

Tuesday 4 November 2014

Being Close To Jeshua When He Is Sick

Jeshua is still down with a fever.

I realise that each time when he is sick, Carol and I will give in to him easily for what he wants, except for things that will harm him.

These two days, he wanted to watch his educational programme on the TV. We struggled to let him watch because it's not healthy for him to watch too much. Nevertheless, we gave in because of his fever and continual crying. Otherwise, I would have stood firm in my decision not to let him watch.

I wonder what God the Father would do. I believe that He will not give in to us (even when we are sick) if it will cause us harm. However, He does give strength to the weary and increases the power of the weak. (Isaiah 40:29)

If the educational programme gives him "strength" while he is sick, it may not be a bad thing. Holy Spirit, please teach me more.

One thing I know is this... I feel drawn to Jeshua more when he is sick. This tells me that God the Father desires to draw even closer to us when we are weak or broken. When we are weak or broken, we can be assured that He is near.

Psalm 34:18 - The Lord is near to the broken-hearted.